Unbridled emotions and family disarray in the struggle for inheritance

Unbridled emotions and family disarray in the struggle for inheritance

Unrelated to the piece above, simulation data:
+++
Geometry and vibrations, computed (gas phase, Å, at the energy minimum)

CN(C)C/C=C/Cl, C5H10ClN:

Frequencies (harmonic, cm-1): 73, 81, 142, 246, 259, 284, 316, 336, 391, 451, 535, 787, 822, 886, 961, 994, 1055, 1070, 1118, 1127, 1179, 1213, 1249, 1307, 1310, 1321, 1398, 1443, 1470, 1490, 1493, 1505, 1507, 1518, 1682, 2921, 2934, 2941, 3056, 3079, 3086, 3127, 3136, 3183, 3208
Zero-point energy: 3.948 eV
Entropy at 298.15 K (vibrations below 60 cm^-1 counted as 60): 380.5 J/(mol K)
Rotational constants (GHz): 7.103, 0.776, 0.733

17
CN(C)C/C=C/Cl C5H10ClN
Cl -3.5301 -1.7017 1.4666
C 2.0512 0.5588 -0.5070
C 0.1637 -0.8259 -0.0680
H 2.5429 1.4952 -0.2499
N 0.8112 0.4414 0.2380
H 0.4304 2.4900 0.2057
C -0.0617 1.5600 -0.0723
C -2.2082 -1.3518 0.4116
H 1.8862 0.5448 -1.5961
H -0.3089 1.6040 -1.1453
H 2.7170 -0.2628 -0.2487
H -0.9894 1.4778 0.4894
H 0.9114 -1.6123 0.0557
C -0.9818 -1.0998 0.8537
H -0.7772 -1.0917 1.9167
H -2.4768 -1.3615 -0.6342
H -0.1799 -0.8645 -1.1159

CN(C)C/C=C\Cl, C5H10ClN:

Frequencies (harmonic, cm-1): 22, 82, 184, 227, 258, 282, 382, 390, 409, 506, 581, 720, 770, 881, 952, 985, 1051, 1069, 1091, 1124, 1177, 1212, 1239, 1307, 1313, 1350, 1406, 1443, 1471, 1492, 1494, 1506, 1507, 1518, 1682, 2940, 2945, 2970, 3056, 3078, 3084, 3126, 3131, 3169, 3227
Zero-point energy: 3.956 eV
Entropy at 298.15 K (vibrations below 60 cm^-1 counted as 60): 377.4 J/(mol K)
Rotational constants (GHz): 4.544, 0.992, 0.964

17
CN(C)C/C=C\Cl C5H10ClN
Cl 1.0938 -2.2585 2.2349
H -1.9769 1.8493 -0.3285
H -0.5801 -1.4094 -1.2658
C -1.7063 0.9734 -0.9157
H 2.9495 -0.8133 1.9664
C 0.0525 -0.5307 -1.4662
C 1.8973 -0.8112 1.7322
H 1.0871 -0.8030 -1.2683
H -0.0413 -0.2695 -2.5187
H -0.5893 1.1354 1.3327
N -0.3262 0.6107 -0.6500
C 1.2928 0.2029 1.1208
H -0.6885 -0.6065 1.0557
H -2.4072 0.1597 -0.6717
H -1.8209 1.2165 -1.9705
C -0.1537 0.3092 0.7659
H 1.9172 1.0450 0.8469

CN(C)C/C=C\N[N+](=O)[O-], C5H11N3O2:

Frequencies (harmonic, cm-1): 40, 77, 87, 135, 146, 231, 252, 259, 302, 392, 410, 434, 488, 575, 670, 712, 756, 786, 826, 869, 954, 964, 1010, 1058, 1067, 1077, 1126, 1164, 1189, 1221, 1274, 1302, 1321, 1337, 1381, 1406, 1444, 1452, 1474, 1492, 1495, 1508, 1510, 1521, 1637, 1711, 2957, 2962, 2966, 3041, 3086, 3090, 3133, 3136, 3205, 3249, 3390
Zero-point energy: 4.759 eV
Entropy at 298.15 K (vibrations below 60 cm^-1 counted as 60): 425.1 J/(mol K)
Rotational constants (GHz): 2.283, 0.781, 0.661

21
CN(C)C/C=C\N[N+](=O)[O-] C5H11N3O2
H 2.1477 1.1142 0.9780
C -0.3581 1.3778 0.0356
C -0.1210 0.6556 2.3027
H 0.1859 2.3216 0.1884
C -0.5668 -0.2122 -1.9068
H 1.9788 -0.6102 1.3722
N -0.8706 -1.2843 -1.0702
H -1.3933 1.5596 0.3377
H 0.2662 -0.1307 2.9473
O -0.7910 -2.7363 -2.7490
O -0.7821 -3.4393 -0.6865
H 0.3318 1.6098 2.6075
H -0.5661 -0.4444 -2.9589
H -0.1271 1.7945 -2.1361
N -0.7982 -2.5675 -1.5417
H -0.6269 -1.1931 -0.0832
H -1.1980 0.7218 2.4445
H 1.8274 -0.0690 -0.3052
N 0.1738 0.3346 0.9149
C -0.3238 1.0097 -1.4212
C 1.6113 0.1875 0.7299

CN(C)C/C=C/O[N+](=O)[O-], C5H10N2O3:

Frequencies (harmonic, cm-1): 29, 60, 65, 102, 154, 207, 257, 271, 304, 352, 378, 406, 445, 538, 648, 682, 764, 830, 846, 884, 949, 983, 1054, 1070, 1119, 1123, 1131, 1189, 1214, 1270, 1306, 1310, 1319, 1358, 1403, 1443, 1472, 1491, 1493, 1505, 1507, 1518, 1716, 1728, 2921, 2938, 2944, 3058, 3080, 3088, 3128, 3137, 3188, 3221
Zero-point energy: 4.376 eV
Entropy at 298.15 K (vibrations below 60 cm^-1 counted as 60): 434.9 J/(mol K)
+++
-- end --

The upcoming theatrical premiere of "Cat on a Hot Tin Roof" by Tennessee Williams was presented at the Croatian National Theatre in Split. This drama, set in the patriarchal American South of the 1950s, will grace the stage of the Split theater on Thursday, April 4th. Directed by the young, award-winning, and acclaimed director Jug Đorđević, making his debut on one of Croatia's stages, the play features Katarina Romac as Margaret, Goran Marković as Brick, and Trpimir Jurkić and Tajana Jovanović as Mama and Papa Pollock. The performance is presented in the translation by Iva Juriš, adaptation, and dramaturgy by Tijana Grumić.

Unbridled emotions and family disarray in the struggle for inheritance

Ivan Plazibat, the Director of Drama at HNK Split, stated: "Classics are timeless; we already know everything about them, and it is our task to breathe new life into them. The fundamental question in deciding to stage this particular text was whether we have the right cast in our ensemble. Watching rehearsals convinced me that we made a good choice. We are witnessing a renewed interest in Tennessee Williams on the regional and global stage. He is a writer who carries unbridled and wild emotions that people always enjoy seeing on stage. With Jug, I appreciate his aesthetics; his productions are always exquisitely designed, whether through acting, stage design, costume, or the music that is an integral part of his theater. In that sense, it is consistently exemplary what can be seen in these regions."

Director Jug Đorđević added: "We endeavored to focus on the golden example of that patriarchal structure of the South. In this case, the South of America, but also the South of Croatia, and I myself was born in the South of Serbia, and all these elements are somehow united by the common denominator of patriarchy embodied in this drama in the character of the great father. In the film, the focus is on the unhappy woman. The film, in a way, did a disservice to Williams' drama, which offers many more themes. This is primarily a play about transience, about death, and how it affects all the characters, including that woman, unhappy in her marriage. The main events, as is usual with Tennessee Williams, happened before the start of the drama; the characters bear a huge burden of the past. We witness the last moments of Big Daddy's life and how the other characters resolve that situation. In aesthetic terms, the play relies on the fifties but is created from today's perspective in terms of moral and ethical principles. The moment in which the drama unfolds is the one in which the decision is made as to whom the great family fortune will belong. Masks are stripped away, characters reveal their true selves and some new truths about themselves. Big Daddy does not make a decision as to whom he will leave this great wealth to until the very end. One of our inspirations was also the popular TV series 'Succession.' I believe that HNK Split has the right cast for this play, and that will be evident on stage."

The cast includes: Katarina Romac, Goran Marković, Trpimir Jurkić, Tajana Jovanović, Nikša Arčanin, Monika Vuco Carev, Stipe Jelaska, Elvis Bošnjak, Filip Luka Gospić, Dea Maria Računica, Mia Bujan, and Zdravko Vukelić.

Pasted in at this point: numbers from a calculation
Bond lengths and angles (computed, isolated molecules, atoms numbered as in the SMILES, hydrogens last)

CSCC[C@H](N)Br:

bond,length (Å)
C1-S2,1.800
S2-C3,1.809
C3-C4,1.524
C4-C5,1.517
C5-N6,1.402
C5-Br7,2.048

angle,value (degrees)
C1-S2-C3,100.1
S2-C3-C4,117.4
C3-C4-C5,118.0
C4-C5-N6,114.5
C4-C5-Br7,107.7
N6-C5-Br7,113.4

C[Si](C)(C)[C@H](Br)CCC(F)(F)F:

bond,length (Å)
C1-Si2,1.869
Si2-C3,1.863
Si2-C4,1.861
Si2-C5,1.897
C5-Br6,1.972
C5-C7,1.521
C7-C8,1.522
C8-C9,1.501
C9-F10,1.340
C9-F11,1.342
C9-F12,1.338

angle,value (degrees)
C1-Si2-C3,110.2
C1-Si2-C4,110.2
C1-Si2-C5,106.8
C3-Si2-C4,111.3
C3-Si2-C5,109.0
C4-Si2-C5,109.2
Si2-C5-Br6,107.9
Si2-C5-C7,114.5
Br6-C5-C7,110.0
C5-C7-C8,113.7
C7-C8-C9,112.2
C8-C9-F10,112.0
C8-C9-F11,112.0
C8-C9-F12,111.6

C[Si](C)(C)[C@H](Br)CCc1ccc(C#N)cc1:

bond,length (Å)
C1-Si2,1.862
Si2-C3,1.870
Si2-C4,1.863
Si2-C5,1.894
C5-Br6,1.974
C5-C7,1.520
C7-C8,1.534
C8-C9,1.503
C9:C10,1.396
C10:C11,1.388
C11:C12,1.395
C12-C13,1.434
C13#N14,1.158
C12:C15,1.397
C15:C16,1.387
C16:C9,1.397

angle,value (degrees)
C1-Si2-C3,110.0
C1-Si2-C4,111.3
C1-Si2-C5,109.1
C3-Si2-C4,110.3
C3-Si2-C5,106.6
C4-Si2-C5,109.4
Si2-C5-Br6,108.1
Si2-C5-C7,115.1
Br6-C5-C7,109.9
C5-C7-C8,115.2
C7-C8-C9,112.2
C8-C9-C10,120.9
C8-C9-C16,120.4
C10-C9-C16,118.7

C[Si](C)(C)CC[C@H](Br)[C@H]1CO1:

bond,length (Å)
C1-Si2,1.869
Si2-C3,1.869
Si2-C4,1.868
Si2-C5,1.878
C5-C6,1.526
C6-C7,1.517
C7-Br8,1.960
C7-C9,1.497
C9-C10,1.456
C10-O11,1.435
O11-C9,1.430

angle,value (degrees)
C1-Si2-C3,109.4
C1-Si2-C4,109.9
C1-Si2-C5,109.8
C3-Si2-C4,109.7
C3-Si2-C5,109.3
C4-Si2-C5,108.7
Si2-C5-C6,114.4
C5-C6-C7,114.4
C6-C7-Br8,110.8
C6-C7-C9,112.6
Br8-C7-C9,107.0
C7-C9-C10,121.0
C7-C9-O11,114.0
C10-C9-O11,59.6

C[Si](C)(C)CC[C@H](Br)[C@@H]1CO1:

bond,length (Å)
C1-Si2,1.870
Si2-C3,1.870
Si2-C4,1.868
Si2-C5,1.878
C5-C6,1.527
C6-C7,1.516
C7-Br8,1.961
C7-C9,1.505
C9-C10,1.459
C10-O11,1.434
O11-C9,1.429

angle,value (degrees)
C1-Si2-C3,109.5
C1-Si2-C4,109.7
C1-Si2-C5,109.5
C3-Si2-C4,109.9
C3-Si2-C5,109.5
C4-Si2-C5,108.8
Si2-C5-C6,114.1
C5-C6-C7,113.7
C6-C7-Br8,110.6
C6-C7-C9,115.8
Br8-C7-C9,106.3
C7-C9-C10,122.8
C7-C9-O11,115.7
C10-C9-O11,59.6

* * *

## Enthalpies of isomers of C5H5NOS, calculated (isolated molecules, 298.15 K, ±0.18 kcal/mol)

{"isomer": "C#C/C=N/C(=O)CS", "delta_h_relative_to_the_lowest_isomer_listed_kcal_per_mol": 0.0}
{"isomer": "C#C/C=N\\C(=O)CS", "delta_h_relative_to_the_lowest_isomer_listed_kcal_per_mol": 0.6}
(end of the data)

In addition to the aforementioned director Jug Đorđević, dramaturge and adaptation author Tijana Grumić, the creative team behind the play includes: set designer Andreja Rondović, costume designer Velimirka Damjanović, composer Nevena Glušica, Anja Ostojić (movement director), proofreader Anita Runjić Stoilova, as well as lighting and sound designers Srđan Barbarić and Josip Vinko Lozić.

Following the premiere on April 4th, there will be repeat performances on April 5th, 6th, and 7th, all starting at 8 p.m.